# To do
Count the lines further on that hold "ErCr2Si2".

# Input
<<<
Relaxed crystal structures (calculated, ±0.05 eV/atom)

### SrCrBiSnO6
Space group P1 (No. 1), 10 atoms in the conventional cell
Cell: a = 5.566 Å, b = 5.612 Å, c = 5.614 Å, α = 60.53 °, β = 89.96 °, γ = 60.35 °
Sr ×1 at 0.7605 0.4956 0.2622; neighbours 12 O at 2.52–3.19 Å
Cr ×1 at 0.0068 0.9996 0.9947; neighbours 6 O at 1.94–2.01 Å
Sn ×1 at 0.4995 0.9954 0.5113; neighbours 6 O at 2.00–2.09 Å
Bi ×1 at 0.3362 0.4256 0.8433; neighbours 6 O at 2.27–2.56 Å
O ×1 at 0.1973 0.9965 0.7055; neighbours 1 Cr at 1.94 Å, 1 Sn at 2.00 Å, 2 Sr at 2.52–3.19 Å, 1 Bi at 2.56 Å
O ×1 at 0.7434 0.0531 0.2373; neighbours 1 Cr at 2.01 Å, 1 Sn at 2.06 Å, 1 Bi at 2.27 Å, 2 Sr at 2.60–3.02 Å
O ×1 at 0.2871 0.0176 0.1865; neighbours 1 Cr at 1.97 Å, 1 Sn at 2.09 Å, 1 Bi at 2.30 Å, 2 Sr at 2.62–3.05 Å
O ×1 at 0.6966 0.0124 0.7960; neighbours 1 Sn at 2.01 Å, 1 Cr at 2.01 Å, 1 Bi at 2.34 Å, 2 Sr at 2.63–3.07 Å
O ×1 at 0.2436 0.5090 0.2165; neighbours 1 Cr at 1.98 Å, 1 Sn at 2.08 Å, 1 Bi at 2.37 Å, 2 Sr at 2.74–2.85 Å
O ×1 at 0.7289 0.4951 0.7467; neighbours 1 Cr at 2.00 Å, 1 Sn at 2.02 Å, 1 Bi at 2.42 Å, 2 Sr at 2.72–2.90 Å
Volume 125.7 Å³ per formula unit, formation energy -2.156 eV/atom

### MgVCl2O
Space group P1 (No. 1), 5 atoms in the conventional cell
Cell: a = 3.606 Å, b = 3.738 Å, c = 9.537 Å, α = 100.97 °, β = 100.53 °, γ = 90.02 °
Mg ×1 at 0.7635 0.7527 0.5104; neighbours 4 Cl at 2.32 Å
V ×1 at 0.0311 0.0173 0.9971; neighbours 2 O at 1.82 Å
Cl ×1 at 0.8353 0.3252 0.6599; neighbours 2 Mg at 2.32 Å
Cl ×1 at 0.1869 0.6766 0.3518; neighbours 2 Mg at 2.32 Å
O ×1 at 0.5183 0.9682 0.9709; neighbours 2 V at 1.82 Å
Volume 124.0 Å³ per formula unit, formation energy -1.570 eV/atom

### ErCr2Si2
Space group I4/mmm (No. 139), 10 atoms in the conventional cell
Cell: a = 3.849 Å, c = 10.658 Å
Er ×2 at 0.0000 0.0000 0.0000; neighbours 8 Si at 2.97 Å, 8 Cr at 3.29 Å, 4 Er at 3.85 Å
Cr ×4 at 0.5000 0.0000 0.7500; neighbours 4 Si at 2.42 Å, 4 Cr at 2.72 Å, 4 Er at 3.29 Å
Si ×4 at 0.0000 0.0000 0.6124; neighbours 1 Si at 2.40 Å, 4 Cr at 2.42 Å, 4 Er at 2.97 Å
Volume 79.0 Å³ per formula unit, formation energy -0.481 eV/atom

### MgMn6O5F7
Space group P1 (No. 1), 19 atoms in the conventional cell
Cell: a = 5.762 Å, b = 6.010 Å, c = 7.249 Å, α = 68.76 °, β = 74.34 °, γ = 77.65 °
Mg ×1 at 0.0282 0.5043 0.4849; neighbours 4 F at 1.91–2.16 Å, 2 O at 2.01–2.03 Å
Mn ×1 at 0.3589 0.3050 0.1556; neighbours 4 F at 2.07–2.22 Å, 2 O at 2.11–2.29 Å
Mn ×1 at 0.6040 0.6927 0.3073; neighbours 3 O at 2.02–2.22 Å, 2 F at 2.06–2.30 Å
Mn ×1 at 0.4095 0.2471 0.6885; neighbours 3 O at 1.85–1.90 Å, 2 F at 2.23–2.29 Å
Mn ×1 at 0.6800 0.6894 0.8441; neighbours 2 O at 1.83 Å, 4 F at 1.95–2.17 Å
Mn ×1 at 0.9725 0.9973 0.4770; neighbours 2 O at 2.03 Å, 4 F at 2.05–2.30 Å
Mn ×1 at 0.0215 0.9650 0.0051; neighbours 3 O at 1.87–1.93 Å, 2 F at 2.05–2.20 Å
O ×1 at 0.3901 0.4210 0.4146; neighbours 3 Mn at 1.90–2.29 Å, 1 Mg at 2.01 Å
O ×1 at 0.7651 0.8116 0.0108; neighbours 3 Mn at 1.83–2.02 Å
O ×1 at 0.9395 0.8320 0.2877; neighbours 3 Mn at 1.87–2.22 Å, 1 Mg at 2.03 Å
O ×1 at 0.2738 0.1532 0.9649; neighbours 3 Mn at 1.86–2.11 Å
O ×1 at 0.6326 0.9857 0.6546; neighbours 3 Mn at 1.83–2.03 Å
F ×1 at 0.3522 0.9672 0.3729; neighbours 3 Mn at 2.06–2.10 Å
F ×1 at 0.0527 0.6359 0.6814; neighbours 1 Mg at 1.91 Å, 2 Mn at 2.17 Å
F ×1 at 0.0545 0.1452 0.7008; neighbours 3 Mn at 2.05–2.30 Å, 1 Mg at 2.16 Å
F ×1 at 0.6620 0.5215 0.6339; neighbours 1 Mg at 2.09 Å, 3 Mn at 2.14–2.30 Å
>>>

# Result
1